**Task**
Count the lines further down that hold "Li7NiO4F2".

**Data**
'''
# Li7NiO4F2 polymorphs (computed, ±7 meV/atom)

A) P1, 125.9 Å³ per formula unit, energy above the lowest 3 meV/atom
   Li: 0 to 3 F at 1.76–2.12 Å, 1 to 4 O at 1.83–2.48 Å
   Ni: 4 O at 1.81–1.93 Å
   O: 4 to 6 Li at 1.83–2.48 Å, 1 Ni at 1.81–1.93 Å
   F: 4 to 5 Li at 1.76–2.12 Å

B) P1, 126.3 Å³ per formula unit, energy above the lowest 7 meV/atom
   Li: 0 to 3 F at 1.77–2.31 Å, 1 to 4 O at 1.82–2.26 Å
   Ni: 4 O at 1.82–1.93 Å
   O: 4 to 6 Li at 1.82–2.26 Å, 1 Ni at 1.82–1.93 Å
   F: 4 to 6 Li at 1.77–2.31 Å

C) P1, 125.5 Å³ per formula unit, energy above the lowest 6 meV/atom
   Li: 2 to 3 O at 1.85–2.17 Å, 1 to 2 F at 1.85–2.17 Å
   Ni: 4 O at 1.80–1.91 Å
   O: 4 to 5 Li at 1.85–2.17 Å, 1 Ni at 1.80–1.91 Å
   F: 5 Li at 1.85–2.17 Å

D) P1, 126.0 Å³ per formula unit, energy above the lowest 0 meV/atom
   Li: 0 to 3 F at 1.78–2.04 Å, 1 to 5 O at 1.83–2.32 Å
   Ni: 4 O at 1.81–1.89 Å
   O: 5 to 6 Li at 1.83–2.32 Å, 1 Ni at 1.81–1.89 Å
   F: 4 to 5 Li at 1.78–2.04 Å
'''

**Answer**
1